


    Hi. I'm Ryan.
    I am a lifelong learner with a passion for data and analytics. I enjoy collaborating with fellow data-driven, creative individuals seeking to solve complex problems using ethical practices.

    After achieving my childhood goal of designing buildings professionally, my curious nature has driven me to explore new career challenges that leverage my technical knowledge and analytical capabilities. When I began researching the data science profession, I was instantly intrigued by the blending of hacking skills, statistical expertise and business acumen to solve problems. I knew that my passion for analytics would be a good fit in the data science field. My commitment to making this career transition led me to pursue a graduate degree in data science at UC Berkeley to refine my programming skills and bring me up to speed on current machine learning technologies. My career aspirations are to build complex algorithms to extract insights from data that provide solutions, drive strategy, and add value to organizations and society.

    When I am not deeply involved in my machine learning modeling, you might find me working on my other modeling. In my spare time and when given the opportunity, I enjoy modeling in print advertisement campaigns for financial, athletic, and tech companies. On the weekends I try to stay active and can usually be found on a basketball court or running trails around the Bay Area.

    Below is my collection of individual and team projects from my two years in the UC Berkeley Master of Information and Data Science program. I have had the privilege to collaborate with some truly exceptional colleagues and advisors that have helped me along this journey.

Hyperion SolarNet

A capstone project utilizing deep learning methods for automated detection of solar panel locations and their total surface area using aerial imagery. HyperionSolarNet consists of a two-branch model using an image classifier in tandem with a semantic segmentation model to provide an efficient and scalable method for detecting solar panels with reliable performance. This research project includes an application that provides users with an interactive mapping tool that visualizes the predicted solar panel mask overlay output from the classification and segmentation models.

Reading Comprehension and
Open-Domain Question Answering
with BERT

A natural language processing research paper analyzing the difference between reading comprehension and open-domain question answering. This paper examines two potential factors, context length and question generation, that make open-domain question answering the more difficult task. The Stanford Question Answering Dataset (SQuAD 2.0) is used as the baseline reading comprehension dataset and Google Natural Questions (NQ) as the open-domain dataset. A BERT-base uncased model is fine-tuned on the datasets to run experiments evaluating model performance.

Predicting Flight Departure Delay

A machine learning project predicting flight departure delays using an airlines dataset of 30 million records and weather dataset of 630 million records. Using the Databricks platform, data preparation and feature engineering are performed on the two datasets. Categorical data is indexed, one hot encoded and assembled into vectors along with numerical data. A data pipeline is built in preparation for algorithm exploration. Using Apache Spark’s machine learning library, scalable logistic regression, decision tree, and random forest classification models are conducted.

Effects of Race on Perceptions of Professionalism

A causal inference experiment examining the effects of an individual’s skin tone on how others view their level of professionalism. The project is based on my research experiment proposal that was reviewed by academic peers and selected as one of the top 3 proposals to proceed with execution of the collaborative final experiment. The survey data is collected using Qualtrics and Prolific platforms. An analysis involving hypothesis testing and OLS regression for within-subjects experiment is conducted using R statistical software.

House Price Prediction

A collaborative machine learning project to predict home sale prices using a housing dataset with 80 explanatory variables. Using Python and Jupyter Notebook, the project runs an ensemble of advanced regression techniques including linear regression, decisions trees with gradient boosting and neural networks. My individual contributions include the use of feature selection methods to refine linear regression models resulting in a mean log square error that was a 70% improvement over the baseline model.

Reducing Crime

A collaborative project analyzing a dataset of state crime statistics, which includes a dependent variable of crime rate and independent variables grouped into categories of deterrent, demographic, economic and geographical factors. The key determinants of crime are identified using R statistical software to build regression models to analyze the explanatory variables with practical and statistical significance. The results of the models are used to make policy recommendations directed at reducing crime levels.

Bike Share Query Project

A query project that uses the Lyft Bay Wheels dataset to gain insight into popular bike share commuter trips within San Francisco. Utilizing SQL and BigQuery within the Google Cloud Platform (GCP), queries are made from a Jupyter Notebook through a virtual machine and presents findings using Pandas output tables and Matplotlib visualizations. The data analysis results are used to answer business-driven questions and provide recommendations to increase ridership.

Analyzing Twitter Data for #DataScience

A collaborative Python project conducting a data analysis of Twitter users who include the hashtag #DataScience. The project uses the Tweepy package to access JSON structured data through the Twitter API. Using the Twitter data, an analysis determines the influential users, sentiment, and location of those who use the #DataScience. My individual contributions include an analysis of the location of twitter users with presentation of findings through visualizations using Matplotlib and Geopandas.



    University of California, Berkeley

    Master of Information and Data Science (MIDS)
    Data Science

The page is interrupted here by numbers from a calculation:
Reactions of solids, 0 K (computed)

3 BaS + 2 GaF3 ⟶ 3 BaF2 + Ga2S3
Formation energies (kJ/mol): BaS -473.4; GaF3 -1135.1; BaF2 -1213.9; Ga2S3 -418.4.
ΔE = 3×(-1213.9) + 1×(-418.4) − 3×(-473.4) − 2×(-1135.1) ≈ -370 ± 30 kJ/mol

Al2S3 + 2 GaCl3 ⟶ 2 AlCl3 + Ga2S3
Formation energies (kJ/mol): Al2S3 -638.2; GaCl3 -522.1; AlCl3 -710.7; Ga2S3 -418.4.
ΔE = 2×(-710.7) + 1×(-418.4) − 1×(-638.2) − 2×(-522.1) ≈ -157 ± 30 kJ/mol

2 La2O3 + 3 ZrSe2 ⟶ 2 La2Se3 + 3 ZrO2
Formation energies (kJ/mol): La2O3 -1791.9; ZrSe2 -440.3; La2Se3 -1111.0; ZrO2 -1099.8.
ΔE = 2×(-1111.0) + 3×(-1099.8) − 2×(-1791.9) − 3×(-440.3) ≈ -617 ± 60 kJ/mol

3 Li2Te + 2 K3N ⟶ 2 Li3N + 3 K2Te
Formation energies (kJ/mol): Li2Te -347.7; K3N 186.0; Li3N -167.8; K2Te -343.2.
ΔE = 2×(-167.8) + 3×(-343.2) − 3×(-347.7) − 2×(186.0) ≈ -694 ± 60 kJ/mol

3 AgF + AlN ⟶ Ag3N + AlF3
Formation energies (kJ/mol): AgF -204.10; AlN -314.56; Ag3N 318.66; AlF3 -1515.07.
ΔE = 1×(318.66) + 1×(-1515.07) − 3×(-204.10) − 1×(-314.56) ≈ -270 ± 30 kJ/mol

3 Li2Te + 2 GaCl3 ⟶ 6 LiCl + Ga2Te3
Formation energies (kJ/mol): Li2Te -347.7; GaCl3 -522.1; LiCl -410.0; Ga2Te3 -197.2.
ΔE = 6×(-410.0) + 1×(-197.2) − 3×(-347.7) − 2×(-522.1) ≈ -570 ± 50 kJ/mol

2 Nd2Se3 + 3 ZrO2 ⟶ 2 Nd2O3 + 3 ZrSe2
Formation energies (kJ/mol): Nd2Se3 -1063.9; ZrO2 -1099.8; Nd2O3 -1806.6; ZrSe2 -440.3.
ΔE = 2×(-1806.6) + 3×(-440.3) − 2×(-1063.9) − 3×(-1099.8) ≈ 493 ± 60 kJ/mol

K2Se + BaCl2 ⟶ 2 KCl + BaSe
Formation energies (kJ/mol): K2Se -371; BaCl2 -865; KCl -437; BaSe -462.
ΔE = 2×(-437) + 1×(-462) − 1×(-371) − 1×(-865) = -100 ± 17 kJ/mol


Cs2Se + CaCl2 ⟶ 2 CsCl + CaSe
Formation energies (kcal/mol): Cs2Se -89.4; CaCl2 -191.4; CsCl -106.1; CaSe -106.7.
ΔE = 2×(-106.1) + 1×(-106.7) − 1×(-89.4) − 1×(-191.4) ≈ -38 ± 4 kcal/mol

3 Cs2O + 2 AlBr3 ⟶ 6 CsBr + Al2O3
Formation energies (kcal/mol): Cs2O -81.1; AlBr3 -118.9; CsBr -95.6; Al2O3 -402.7.
ΔE = 6×(-95.6) + 1×(-402.7) − 3×(-81.1) − 2×(-118.9) ≈ -495 ± 7 kcal/mol

Na3N + ScCl3 ⟶ 3 NaCl + ScN
Formation energies (kcal/mol): Na3N 18.9; ScCl3 -227.3; NaCl -98.7; ScN -98.5.
ΔE = 3×(-98.7) + 1×(-98.5) − 1×(18.9) − 1×(-227.3) ≈ -186 ± 6 kcal/mol

2 La2Te3 + 3 HfI4 ⟶ 4 LaI3 + 3 HfTe2
Formation energies (kcal/mol): La2Te3 -211; HfI4 -119; LaI3 -161; HfTe2 -69.
ΔE = 4×(-161) + 3×(-69) − 2×(-211) − 3×(-119) = -72 ± 17 kcal/mol

MgCl2 + CaI2 ⟶ MgI2 + CaCl2
Formation energies (kcal/mol): MgCl2 -154; CaI2 -128; MgI2 -88; CaCl2 -191.
ΔE = 1×(-88) + 1×(-191) − 1×(-154) − 1×(-128) = 3 ± 1 kcal/mol

2 LiBr + K2Te ⟶ Li2Te + 2 KBr
Formation energies (kcal/mol): LiBr -82; K2Te -82; Li2Te -83; KBr -92.
ΔE = 1×(-83) + 2×(-92) − 2×(-82) − 1×(-82) = -21 ± 5 kcal/mol


## Crystal structures (computed, ±0.7 kcal/mol per atom)

### Na5Ca3HfP3S3O24
Space group P1 (No. 1), 117 atoms in the conventional cell
Cell: a = 9.030 Å, b = 9.075 Å, c = 22.175 Å, α = 89.40 °, β = 89.12 °, γ = 60.87 °
Na: neighbours 4 to 8 O at 2.22–3.04 Å
Ca: neighbours 6 to 8 O at 2.18–2.92 Å
Hf: neighbours 6 O at 1.98–2.20 Å
P: neighbours 4 O at 1.49–1.61 Å
S: neighbours 4 O at 1.44–1.51 Å
O: neighbours 0 to 1 S at 1.44–1.51 Å, 0 to 2 Ca at 2.18–2.92 Å, 0 to 3 Na at 2.22–3.04 Å, 0 to 1 P at 1.49–1.61 Å, 0 to 1 Hf at 1.98–2.20 Å
Volume 529.1 Å³ per formula unit, formation energy -2348 kcal/mol

### Na3CaHf3P5SO24
Space group P1 (No. 1), 111 atoms in the conventional cell
Cell: a = 8.832 Å, b = 8.883 Å, c = 22.627 Å, α = 89.71 °, β = 89.97 °, γ = 60.24 °
Na: neighbours 5 to 8 O at 2.29–2.96 Å
Ca: neighbours 6 O at 2.20–2.35 Å


    Stanford University

    Master of Science (MS)
    Structural Engineering

+++
Crystal structure (calculated, from a machine-learned potential, ±3 kJ/mol per atom)

### BaBi4I2O4
Space group C2/m (No. 12), 22 atoms in the conventional cell
Cell: a = 5.687 Å, b = 5.697 Å, c = 16.746 Å, β = 94.22 °
Ba ×2 at 0.5000 0.0000 0.5000
Bi ×4 at 0.0361 0.0000 0.6615
Bi ×4 at 0.7302 0.0000 0.0511
I ×4 at 0.3990 0.0000 0.1812
O ×8 at 0.7269 0.7501 0.3920
Volume 270.6 Å³ per formula unit, formation energy -1155 kJ/mol


Crystal structure (±0.03 eV/atom)

### BaBi2I2O2
Space group Cm (No. 8), 14 atoms in the conventional cell
Cell: a = 27.371 Å, b = 3.687 Å, c = 3.975 Å, β = 93.25 °
Ba ×2 at 0.2213 0.5000 0.4433
Bi ×2 at 0.6070 0.5000 0.8342
Bi ×2 at 0.3272 0.0000 0.1912
I ×2 at 0.4128 0.0000 0.8103
I ×2 at 0.5192 0.5000 0.3783
O ×2 at 0.2570 0.0000 0.9109
O ×2 at 0.6568 0.5000 0.4319
Volume 200.3 Å³ per formula unit, formation energy -1.099 eV/atom


Crystal structures (computed, ±1.2 kcal/mol per atom)

NdEuTi4O12
Space group Amm2 (No. 38), 36 atoms in the conventional cell
Cell: a = 7.521 Å, b = 7.773 Å, c = 7.648 Å
Nd ×2 at 0.5000 0.0000 0.0326
Eu ×2 at 0.0000 0.0000 0.4892
Ti ×8 at 0.2493 0.7686 0.7591
O ×8 at 0.2398 0.2109 0.4917
O ×4 at 0.3004 0.0000 0.7960
O ×4 at 0.2113 0.0000 0.2258
O ×4 at 0.5000 0.2130 0.2315
O ×4 at 0.0000 0.8030 0.7335
Volume 223.6 Å³ per formula unit, formation energy -1248 kcal/mol

Nb5GaSn2
Space group I4/mcm (No. 140), 32 atoms in the conventional cell
Cell: a = 10.600 Å, c = 5.154 Å
Nb ×4 at 0.5000 0.0000 0.2500
Nb ×16 at 0.4281 0.7185 0.5000
Ga ×4 at 0.0000 0.0000 0.7500
Sn ×8 at 0.3319 0.1681 0.5000
Volume 144.8 Å³ per formula unit, formation energy -67 kcal/mol

Fe4C14O13
Space group P2_1/c (No. 14), 124 atoms in the conventional cell
Cell: a = 8.796 Å, b = 21.998 Å, c = 12.789 Å, β = 131.90 °
Fe ×4 at 0.2182 0.1582 0.2702
Fe ×4 at 0.1476 0.6267 0.3403
Fe ×4 at 0.8722 0.3292 0.4801
Fe ×4 at 0.0870 0.4631 0.7121
C ×4 at 0.8209 0.2470 0.4738
C ×4 at 0.5669 0.8707 0.5584
C ×4 at 0.7887 0.5122 0.1079
C ×4 at 0.2873 0.8050 0.8705
C ×4 at 0.6226 0.4127 0.5185
C ×4 at 0.8927 0.6763 0.1501
C ×4 at 0.3418 0.3571 0.7036
C ×4 at 0.1500 0.9145 0.7188
C ×4 at 0.3479 0.6532 0.6663
C ×4 at 0.7309 0.9925 0.8002
C ×4 at 0.9311 0.9814 0.1270
C ×4 at 0.9982 0.3940 0.6037
C ×4 at 0.0180 0.6688 0.6010
C ×4 at 0.2530 0.2389 0.2683
O ×4 at 0.2168 0.8032 0.5342
O ×4 at 0.5748 0.3846 0.0534
O ×4 at 0.9183 0.5899 0.8499
O ×4 at 0.2910 0.5033 0.0029
O ×4 at 0.3769 0.7373 0.3874
O ×4 at 0.5755 0.8664 0.8354
O ×4 at 0.8845 0.8024 0.5635
O ×4 at 0.5247 0.5619 0.5663
O ×4 at 0.3813 0.9894 0.1914
O ×4 at 0.7991 0.9104 0.3672
O ×4 at 0.8309 0.4409 0.8486
O ×4 at 0.0391 0.1669 0.8414
O ×4 at 0.7106 0.7105 0.7236
Volume 460.4 Å³ per formula unit, formation energy -214 kcal/mol


Relaxed crystal structures (computed, machine-learned potential, ±0.03 eV/atom)

### KDyP4O12
Space group P2_1/c (No. 14), 72 atoms in the conventional cell
Cell: a = 10.255 Å, b = 8.883 Å, c = 12.650 Å, β = 125.40 °
K ×4 at 0.7499 0.5704 0.9556; neighbours 11 O at 2.73–3.50 Å
Dy ×4 at 0.6848 0.2287 0.1845; neighbours 8 O at 2.28–2.44 Å
P ×4 at 0.9823 0.9788 0.2306; neighbours 4 O at 1.48–1.60 Å
P ×4 at 0.8040 0.1070 0.9800; neighbours 4 O at 1.48–1.60 Å
P ×4 at 0.6131 0.9044 0.7600; neighbours 4 O at 1.48–1.60 Å
P ×4 at 0.6800 0.6694 0.6394; neighbours 4 O at 1.48–1.60 Å
O ×4 at 0.8563 0.4108 0.1854; neighbours 1 P at 1.48 Å, 1 Dy at 2.38 Å, 1 K at 2.82 Å
O ×4 at 0.9366 0.0905 0.2915; neighbours 1 P at 1.49 Å, 1 Dy at 2.44 Å, 1 K at 2.95 Å
+++
Back to the page.


    University of California, Irvine

    Bachelor of Science (BS)
    Civil Engineering


Thanks for taking the time to view my portfolio.
If you would like to get in contact, feel free to reach me at rsawasaki@gmail.com or connect on Linkedin.